~~~
## Conformers of CC#C[C@@H]1CC[C@H]1[C@H]1CO1 (computed, isolated molecules, atoms numbered as in the SMILES, hydrogens last, machine-learned potential, ±0.4 kJ/mol)

conformer: shape | relative energy (kJ/mol)
1: C6-C7-C8-C9 -29° | 0.00
2: C6-C7-C8-C9 -29° | 0.02
3: C6-C7-C8-C9 -157° | 3.95
4: C6-C7-C8-C9 -41° | 8.28
5: C6-C7-C8-C9 81° | 10.74
~~~

Copy the lines before this from the one with "C6-C7-C8-C9 -41°" on.

4: C6-C7-C8-C9 -41° | 8.28
5: C6-C7-C8-C9 81° | 10.74

At the time of the formation of Christianity there were about thirty Gospels, and over 200 other books which were considered. The writings chosen by the Catholics at the Council of Nicea (May 325 AD) were, according to Christian scholars, allegedly written 40 to 70 years after the death of Jesus. Secular scholars say much later, around 200 years after the alleged death of Jesus. All eye witnesses would have been dead by the time of any writings.
The first writing of the story surrounding the life of Jesus was the Book of Mark. Mark does not claim to be an eyewitness of the events nor a disciple of Jesus, Mark was allegedly a disciple of Peter.
Matthew copied about 90% of the Book of Mark (600 verses out of 660). If he was an eye witness he would not have copied the whole Book of Mark.
Luke also copied the Book of Mark, about 50% of the Book. Luke does not claim to be eye witnesses nor to be a disciple of Jesus. Luke was allegedly a disciple of Paul.
The Christian “Word of God” is mostly copied…
and then what is written is by people who were not disciples of Jesus…
and then these writings the very earliest possible time period (according to the Christian scholars) were written 40 to 70 years after the death of Jesus.
Many scholars believe that the Gospels were originally independent works written in Greek by unknown authors. And they were repeatedly altered over time.
Christians altered the original text three or four times, or even more, with the intention of thus being able to destroy the arguments of their critics.
Celsus, last half of 2nd century
It is an obvious fact today that there is much diversity among the [Gospel] manuscripts, due either to the carelessness of the scribes, or the perverse audacity of some people in correcting the text, or again to the fact that there are those who add or delete as they please, setting themselves up as correctors.
Christian Theologian Origen, 3rd century
Not long after [Jesus] ascension into heaven several histories of his life and doctrines, full of pious frauds and fabulous wonders, were composed by persons whose intentions perhaps were not bad, but whose writings discovered the greatest superstition and ignorance. Nor was this all; productions appeared which were imposed upon the world by fraudulent men, as the writings of the holy apostles.
Ecclesiastical History, Von Mosheim 1810
It is certain that the New Testament was not written by [Jesus] himself, nor by his apostles, but a long while after them, by some unknown persons, who lest they should not be credited when they wrote of affairs they were little acquainted with, affixed to their works the name of the apostles, or of such as were supposed to have been their companions, asserting that what they had written themselves was written according to these persons to whom they ascribed it.
The Digenesis, Robert Taylor 1873
Although he was dealing with fewer manuscripts [New Testament] than we have today, Philip Shaff in Comparison to the Greek Testament and the English Version concluded that only 400 or the 150,000 variant readings [New Testament] caused doubt about the textual meaning, and only 50 of these were of great significance.
Josh McDowel, Evidence that Demands a Verdict, 1979
What? 50 variants with major doubts as to the material meanings of the verses?
How about the 400 manuscripts that caused doubt as to their meanings?
And didn’t he say 150,000 Variant readings of the New Testament?
And this is offered as evidence to the authenticity of these manuscripts being the “word of God?”

Constantine controlled the copying and distribution of the New Testament Bible. He commissioned the writing of fifty Bibles (331 C.E. overseen by Eusebius of Caesarea). They all were the Catholic’s chosen “New Testament” books. There were no Old Testament books copied and included. This was a large undertaking in those days. These copies were master copies from which all other New Testament Bibles were to be copied from.
As late as 450 CE, Theodore of Cyrrhus said that there were at least 200 different gospels circulating in his own diocese. Even the Catholic Encylopedia now admits that the “idea of a complete and clear-cut canon of the New Testament existing from the beginning … has no foundation in history.” The Roman philosopher Celsus, witness to the falsification of Christian writings already in the second century, said the same of the revisionists,
Some of them, as it were in a drunken state producing self-induced visions, remodel their Gospel from its first written form, and reform it so that they may be able to refute the objections brought against it. …. Celsus
The Catholic Encylcopedia concedes that;
“In all the departments forgery and interpolation as well as ignorance had wrought mischief on a grand scale.””
Matthew copied about 90% of the Book of Mark (600 verses out of 660).
Luke copied about 50% of the Book of Mark.